**Data**
+++
Calculated reaction thermochemistry (gas phase, 298.15 K, machine-learned potential, ±3 kJ/mol)

reaction: ΔH (kJ/mol)
NCC1CCNC1F + C → CC1CCNC1F + CN: 22
NCC1CCNC1F + ClCl → NCC1(Cl)CCNC1F + Cl: -133
NCC1CCNC1F + ClCl → NCC1CC(Cl)NC1F + Cl: -144
NCC1CN1C(F)(F)F + C → CC1CN1C(F)(F)F + CN: 22
NCC1CN1C(F)(F)F + ClCl → NC(Cl)C1CN1C(F)(F)F + Cl: -139
NCC1CN1C(F)(F)F + ClCl → NCC1(Cl)CN1C(F)(F)F + Cl: -109
NCC1CNCNC1 + C → CC1CNCNC1 + CN: 16
NCC1CNCNC1 + ClCl → NCC1CNCNC1Cl + Cl: -156
NCC1CNCNC1 + ClCl → NC(Cl)C1CNCNC1 + Cl: -151
NCC1COCNC1F + C → CC1COCNC1F + CN: 16
NCC1COCNC1F + ClCl → NCC1COC(Cl)NC1F + Cl: -135
NCC1COCNC1F + ClCl → NC(Cl)C1COCNC1F + Cl: -151
NCC1NCCCN1 + ClCl → NCC1(Cl)NCCCN1 + Cl: -156
NCC1NCCCN1 + ClCl → NCC1NCCC(Cl)N1 + Cl: -152
NCC1NCCCN1 + C → CC1NCCCN1 + CN: 23
NCC=Cc1ncns1 + O → NCC(O)Cc1ncns1: -51
NCC=Cc1ncns1 + Br → NCCC(Br)c1ncns1: -57
NCC=Cc1ncns1 + Br → NCC(Br)Cc1ncns1: -70
NCC=Cc1ncns1 + ClCl → NCC=Cc1nc(Cl)ns1 + Cl: -116
NCC=Cc1ncns1 + C=CC=C → NCC1CC=CCC1c1ncns1: -165
NCC=Cc1ncns1 + O[N+](=O)[O-] → NCC=Cc1nc([N+](=O)[O-])ns1 + O: -92
NCC=Cc1ncns1 + Cl → NCCC(Cl)c1ncns1: -44
NCC=Cc1ncns1 + BrBr → NCC(Br)C(Br)c1ncns1: -102
NCCC1CCCC1 + C → CCC1CCCC1 + CN: 18
NCCC1CCCC1 + C → CC1CCCC1 + CCN: 10
NCCC1CCCC1 + ClCl → NCCC1(Cl)CCCC1 + Cl: -144
NCCC1CCCC1 + ClCl → NC(Cl)CC1CCCC1 + Cl: -156
NCCSC1CC1 + OO → NCCS(=O)C1CC1 + O: -222
NCCSC1CC1 + C → CCN + CSC1CC1: 17
NCCSC1CC1 + C → CCSC1CC1 + CN: 21
NCCSC1CC1 + ClCl → NCC(Cl)SC1CC1 + Cl: -126
NCCSC1CC1 + [H][H] → CCCSCCN: -149
NCCSC1CC1 + [H][H] → CC(C)SCCN: -155
NCCSC1CC1 + ClCl → NCCSC1CC1Cl + Cl: -115
+++

**Task**
One line further up contains "NCC1(Cl)CN1C(F)(F)F". Quote it in full.

**Answer**
NCC1CN1C(F)(F)F + ClCl → NCC1(Cl)CN1C(F)(F)F + Cl: -109

New UKIPO image search gets a road-test; You can't put a patent application "on hold"
The IPKat thanks his friend Graeme Fearon (Head of Intellectual Property, Thring Townsend Lee & Pembertons) for this little item:
In his capacity as an extra High Court judge, Lord Justice Pumfrey was in action yesterday, disguised as Mr Justice Pumfrey, in Bernard Edgar Anning's appeal [2007] EWHC 2770 (Pat). This is a sad little case, affirming that the time table for processing a patent application, with its many deadlines, must not be taken lightly. A patent application can either proceed or not proceed -- but you can't just put it "on hold". If your intention is to put your application on hold, it will be taken as an intentional refusal to comply with any requirement imposed by the UK patent legislation.
"An early Christmas present from UKIPOThe IPKat is pleased that UKIPO keeps doing all those little things to show it really cares. Merpel adds, Graeme has described this search facility as an early Christmas present; let's hope it doesn't end up as a turkey ...
One of the commoner gripes of UK trade mark lawyers is that UKIPO’s public database does not allow proper searching for identical or similar marks. Until now, you’ve been restricted to simple searches for the word elements of marks, and then only where the element starts with a specified string of characters or is an exact match. For anything more sophisticated than this, you’ve had to rely on subscription services (not cost-effective for occasional enquiries) or begging favours from fellow professionals.
But UKIPO has recently unveiled (with an almost total lack of fanfare) an improved search facility. The options on offer include word and/or image searches and more flexibility with the position of search terms within trade marks. You can filter results by reference to Nice class, filing date and mark status. There are even helpful online guides provided in case it’s all a bit much.Sounds good? Well, on a trial run I went looking for the famous Bass triangle mark (UK 0000914, not its more glamorous cousin UK 0000001), without any success.
It’s not UKIPO’s fault that its image search engine is based on the Vienna classification system, nor that Vienna is somewhat quaint (“Smokers' Requisites“ and “Fabulous Beings”, anyone?) It’s also not UKIPO’s fault that you have to guess how a mark was originally classified.
But why are UKIPO’s drop-down menus too narrow to display the whole title of a category? Category 25 (Ornamental Motifs, Surfaces Or Backgrounds With Ornaments) comes over as “Ornamental Motifs, Surfac”. And why are whole categories omitted? 26 (Geometrical Figures and Solids) and 27 (Forms of Writing, Numerals) are nowhere to be seen. Navigating the byzantine paths of Vienna is bad enough, without having to make do with half a map. Since I’m guessing that the Bass triangle belongs in category 26.3 (Triangles etc) I never stood a chance.On the plus side, results are displayed clearly and quickly and the glitches mentioned above should be easy to fix. We should then have a significant upgrade of the trade mark professional’s toolbox, perhaps no match for subscription services (searching for lookalikes and phonetic similarities will remain awkward), but better than what we’ve been used to.
The proof of a pudding is, of course, in the eating and so far UKIPO’s festive offering is only half-done. Here’s hoping that, once it’s fully baked, it’s as mouth-watering as it promises. Pass the brand-y butter!"